Input:
+++
Crystal structures (computed, machine-learned potential, ±0.05 eV/atom)

HfCu2Au
Space group I4/mmm (No. 139), 8 atoms in the conventional cell
Cell: a = 4.370 Å, c = 6.214 Å
Hf ×2 at 0.5000 0.5000 0.5000; neighbours 8 Cu at 2.68 Å, 6 Au at 3.09–3.11 Å, 4 Hf at 4.37 Å
Cu ×4 at 0.5000 0.0000 0.7500; neighbours 4 Hf at 2.68 Å, 4 Au at 2.68 Å, 6 Cu at 3.09–3.11 Å
Au ×2 at 0.5000 0.5000 0.0000; neighbours 8 Cu at 2.68 Å, 6 Hf at 3.09–3.11 Å
Volume 59.3 Å³ per formula unit, formation energy -0.270 eV/atom

---

HoCu4Au
Space group F-43m (No. 216), 24 atoms in the conventional cell
Cell: a = 7.046 Å
Ho ×4 at 0.5000 0.5000 0.5000; neighbours 12 Cu at 2.92 Å, 4 Au at 3.05 Å
Cu ×16 at 0.3758 0.6242 0.8758; neighbours 6 Cu at 2.47–2.51 Å, 3 Au at 2.92 Å, 3 Ho at 2.92 Å
Au ×4 at 0.2500 0.2500 0.7500; neighbours 12 Cu at 2.92 Å, 4 Ho at 3.05 Å
Volume 87.4 Å³ per formula unit, formation energy -0.357 eV/atom
Same arrangement of atoms: ZrCo4Si, TbNdCo4, ZrTiCo4, ZrNbCo4

* * *

Relaxed crystal structures (computed, ±0.05 eV/atom)

### LiMg6W
Space group P-6m2 (No. 187), 8 atoms in the conventional cell
Cell: a = 6.093 Å, c = 4.913 Å
Li ×1 at 0.6667 0.3333 0.5000; neighbours 12 Mg at 3.02–3.05 Å
Mg ×3 at 0.1559 0.3119 0.5000; neighbours 8 Mg at 2.85–3.24 Å, 2 W at 2.96 Å, 2 Li at 3.05 Å
Mg ×3 at 0.5003 0.0007 0.0000; neighbours 2 Li at 3.02 Å, 8 Mg at 3.04–3.06 Å, 2 W at 3.05 Å
W ×1 at 0.0000 0.0000 0.0000; neighbours 12 Mg at 2.96–3.05 Å
Volume 158.0 Å³ per formula unit, formation energy 0.253 eV/atom
Same arrangement of atoms: NaMg6Ti, Mg6CdIn, SrMg6Ti

### FeNb3Se8S2
Space group Pm (No. 6), 14 atoms in the conventional cell
Cell: a = 9.121 Å, b = 3.455 Å, c = 9.960 Å, β = 112.82 °
Nb ×1 at 0.2752 0.0000 0.3626; neighbours 8 Se at 2.61–2.72 Å
Nb ×1 at 0.7253 0.5000 0.6283; neighbours 8 Se at 2.62–2.75 Å
Nb ×1 at 0.5444 0.0000 0.9197; neighbours 3 S at 2.29–2.42 Å, 3 Se at 2.66–2.75 Å, 2 Fe at 2.83 Å
Fe ×1 at 0.4536 0.5000 0.0989; neighbours 3 S at 2.27–2.33 Å, 3 Se at 2.44–2.46 Å, 2 Nb at 2.83 Å
Se ×1 at 0.0375 0.5000 0.2464; neighbours 1 Se at 2.34 Å, 2 Nb at 2.66 Å
Se ×1 at 0.9620 0.0000 0.7457; neighbours 1 Se at 2.33 Å, 2 Nb at 2.66 Å
Se ×1 at 0.4865 0.5000 0.3542; neighbours 1 Fe at 2.44 Å, 3 Nb at 2.61–2.75 Å
Se ×1 at 0.5108 0.0000 0.6328; neighbours 4 Nb at 2.62–2.75 Å
Se ×1 at 0.1649 0.5000 0.5002; neighbours 1 Se at 2.34 Å, 2 Nb at 2.64 Å
Se ×1 at 0.8379 0.0000 0.4920; neighbours 1 Se at 2.33 Å, 2 Nb at 2.64 Å
Se ×1 at 0.2561 0.0000 0.0854; neighbours 2 Fe at 2.46 Å, 1 Nb at 2.70 Å
Se ×1 at 0.7633 0.5000 0.9139; neighbours 3 Nb at 2.66–2.73 Å
S ×1 at 0.6391 0.0000 0.1686; neighbours 1 Nb at 2.29 Å, 2 Fe at 2.33 Å
S ×1 at 0.3434 0.5000 0.8513; neighbours 1 Fe at 2.27 Å, 2 Nb at 2.42 Å
Volume 289.3 Å³ per formula unit, formation energy −0.768 eV/atom

### MgCoSn2V3P6O24
Space group P1 (No. 1), 37 atoms in the conventional cell
Cell: a = 8.294 Å, b = 8.360 Å, c = 9.008 Å, α = 90.28 °, β = 117.22 °, γ = 119.13 °
Mg ×1 at 0.4140 0.5847 0.6622; neighbours 5 O at 1.97–2.34 Å
V ×1 at 0.7008 0.3338 0.0561; neighbours 6 O at 1.82–2.01 Å
V ×1 at 0.3212 0.1571 0.4637; neighbours 6 O at 1.88–2.11 Å
V ×1 at 0.3000 0.6605 0.9463; neighbours 6 O at 1.93–2.08 Å
Co ×1 at 0.7162 0.8579 0.5554; neighbours 6 O at 2.00–2.31 Å
Sn ×1 at 0.0338 0.0167 0.0636; neighbours 3 O at 2.22–2.27 Å
Sn ×1 at 0.8913 0.5043 0.4748; neighbours 5 O at 2.30–2.47 Å
P ×1 at 0.4990 0.0361 0.2467; neighbours 4 O at 1.49–1.57 Å
+++

To do:
Write out the material above again, unchanged.

Result:
Crystal structures (computed, machine-learned potential, ±0.05 eV/atom)

HfCu2Au
Space group I4/mmm (No. 139), 8 atoms in the conventional cell
Cell: a = 4.370 Å, c = 6.214 Å
Hf ×2 at 0.5000 0.5000 0.5000; neighbours 8 Cu at 2.68 Å, 6 Au at 3.09–3.11 Å, 4 Hf at 4.37 Å
Cu ×4 at 0.5000 0.0000 0.7500; neighbours 4 Hf at 2.68 Å, 4 Au at 2.68 Å, 6 Cu at 3.09–3.11 Å
Au ×2 at 0.5000 0.5000 0.0000; neighbours 8 Cu at 2.68 Å, 6 Hf at 3.09–3.11 Å
Volume 59.3 Å³ per formula unit, formation energy -0.270 eV/atom

---

HoCu4Au
Space group F-43m (No. 216), 24 atoms in the conventional cell
Cell: a = 7.046 Å
Ho ×4 at 0.5000 0.5000 0.5000; neighbours 12 Cu at 2.92 Å, 4 Au at 3.05 Å
Cu ×16 at 0.3758 0.6242 0.8758; neighbours 6 Cu at 2.47–2.51 Å, 3 Au at 2.92 Å, 3 Ho at 2.92 Å
Au ×4 at 0.2500 0.2500 0.7500; neighbours 12 Cu at 2.92 Å, 4 Ho at 3.05 Å
Volume 87.4 Å³ per formula unit, formation energy -0.357 eV/atom
Same arrangement of atoms: ZrCo4Si, TbNdCo4, ZrTiCo4, ZrNbCo4

* * *

Relaxed crystal structures (computed, ±0.05 eV/atom)

### LiMg6W
Space group P-6m2 (No. 187), 8 atoms in the conventional cell
Cell: a = 6.093 Å, c = 4.913 Å
Li ×1 at 0.6667 0.3333 0.5000; neighbours 12 Mg at 3.02–3.05 Å
Mg ×3 at 0.1559 0.3119 0.5000; neighbours 8 Mg at 2.85–3.24 Å, 2 W at 2.96 Å, 2 Li at 3.05 Å
Mg ×3 at 0.5003 0.0007 0.0000; neighbours 2 Li at 3.02 Å, 8 Mg at 3.04–3.06 Å, 2 W at 3.05 Å
W ×1 at 0.0000 0.0000 0.0000; neighbours 12 Mg at 2.96–3.05 Å
Volume 158.0 Å³ per formula unit, formation energy 0.253 eV/atom
Same arrangement of atoms: NaMg6Ti, Mg6CdIn, SrMg6Ti

### FeNb3Se8S2
Space group Pm (No. 6), 14 atoms in the conventional cell
Cell: a = 9.121 Å, b = 3.455 Å, c = 9.960 Å, β = 112.82 °
Nb ×1 at 0.2752 0.0000 0.3626; neighbours 8 Se at 2.61–2.72 Å
Nb ×1 at 0.7253 0.5000 0.6283; neighbours 8 Se at 2.62–2.75 Å
Nb ×1 at 0.5444 0.0000 0.9197; neighbours 3 S at 2.29–2.42 Å, 3 Se at 2.66–2.75 Å, 2 Fe at 2.83 Å
Fe ×1 at 0.4536 0.5000 0.0989; neighbours 3 S at 2.27–2.33 Å, 3 Se at 2.44–2.46 Å, 2 Nb at 2.83 Å
Se ×1 at 0.0375 0.5000 0.2464; neighbours 1 Se at 2.34 Å, 2 Nb at 2.66 Å
Se ×1 at 0.9620 0.0000 0.7457; neighbours 1 Se at 2.33 Å, 2 Nb at 2.66 Å
Se ×1 at 0.4865 0.5000 0.3542; neighbours 1 Fe at 2.44 Å, 3 Nb at 2.61–2.75 Å
Se ×1 at 0.5108 0.0000 0.6328; neighbours 4 Nb at 2.62–2.75 Å
Se ×1 at 0.1649 0.5000 0.5002; neighbours 1 Se at 2.34 Å, 2 Nb at 2.64 Å
Se ×1 at 0.8379 0.0000 0.4920; neighbours 1 Se at 2.33 Å, 2 Nb at 2.64 Å
Se ×1 at 0.2561 0.0000 0.0854; neighbours 2 Fe at 2.46 Å, 1 Nb at 2.70 Å
Se ×1 at 0.7633 0.5000 0.9139; neighbours 3 Nb at 2.66–2.73 Å
S ×1 at 0.6391 0.0000 0.1686; neighbours 1 Nb at 2.29 Å, 2 Fe at 2.33 Å
S ×1 at 0.3434 0.5000 0.8513; neighbours 1 Fe at 2.27 Å, 2 Nb at 2.42 Å
Volume 289.3 Å³ per formula unit, formation energy −0.768 eV/atom

### MgCoSn2V3P6O24
Space group P1 (No. 1), 37 atoms in the conventional cell
Cell: a = 8.294 Å, b = 8.360 Å, c = 9.008 Å, α = 90.28 °, β = 117.22 °, γ = 119.13 °
Mg ×1 at 0.4140 0.5847 0.6622; neighbours 5 O at 1.97–2.34 Å
V ×1 at 0.7008 0.3338 0.0561; neighbours 6 O at 1.82–2.01 Å
V ×1 at 0.3212 0.1571 0.4637; neighbours 6 O at 1.88–2.11 Å
V ×1 at 0.3000 0.6605 0.9463; neighbours 6 O at 1.93–2.08 Å
Co ×1 at 0.7162 0.8579 0.5554; neighbours 6 O at 2.00–2.31 Å
Sn ×1 at 0.0338 0.0167 0.0636; neighbours 3 O at 2.22–2.27 Å
Sn ×1 at 0.8913 0.5043 0.4748; neighbours 5 O at 2.30–2.47 Å
P ×1 at 0.4990 0.0361 0.2467; neighbours 4 O at 1.49–1.57 Å